Saturday, June 25, 2011

The Writing Journey Part IV: Plot Bunnies

This is a plot bunny.
Plot bunnies are little mythical creatures who come wandering in and drop ideas into the brains of writers. Kind of like the Muse, only furrier and less sentient. Basically, if the Muse had a bastard lovechild with a dust bunny, the end result would be a plot bunny.

They come along at the most random times. While I'm driving, walking around, shopping...
...even just looking up at the sky.
I can't even tell you how many have come hopping into my brain while I'm snorkeling.
Wherever I am, the plot bunny will find me.
And this is a good thing, of course. There's a reason I keep a notebook and/or my iPhone (thank you, notepad app!) with me at all times.

BUT. There are times when plot bunnies are not welcome. Specifically, while I'm working on another story.

What usually happens -- to me, anyway -- is this. The story will be coming along nicely...
...which means I'm reasonably immune to the nibble of the plot bunny.
So they wait. Just outside my peripheral vision, they wait. They wait until that vulnerable moment...
When the story stalls. When I need a new idea like I need a damned hole in my head. That, my friend, is when they make their attack.
Some can be quite...demanding:
Now, I've tried telling them I have deadlines to meet. I'd love to play with their new little ideas, but...yeah, can't always do that when I want to. Because in my mind, a deadline should act as a repellent for such creatures.
But...well, let's put it this way. I was raised around Morgan horses. Morgans are what would happen if you ever crossed a horse with a termite. They like to eat barns and fences, and there are these wonderful companies that make such products as ChewStop, which, as its name would suggest, discourages horses from chewing.

And for the most part, it works.

Except with Morgans.

Spray ChewStop or anything like it on a fence, and a Morgan will do one thing and one thing only:
So since deadlines won't do the job, I find other ways to keep plot bunnies at bay.

Sedation works quite nicely.
Of course, like anything, this can backfire. The only thing harder to ignore than a plot bunny is a plot bunny who's drugged out of his gourd.
Today, the sedation didn't work.

The plot bunny chewed through its restraints, and is currently gnawing on my skull, even though I'm trying to work on something else. This happens a lot...but OMG, I do not have time for it. (Yes, I have time to spend an evening making a webcomic. Don't judge me.)

My friend Melissa had a suggestion tonight, and quite frankly, I think she's right.

If this plot bunny doesn't get its teeth out of my head and let me finish the book I'm working on right now, there are simply no other options.

It must be done.
(screencap from Monty Python & The Search for the Holy Grail)

Thursday, June 23, 2011

Why I Love My Job.

When I'm not screwing off on Photoshop and making ridiculous stick-figure cartoons, I actually do have a job. As many of my frequent visitors are aware, I write for a living. I spend my days sipping gin and waxing poetic, and when the muse strikes me, I sit at a computer and effortlessly spew grand thoughts and momentous epiphanies onto the page. Then I send the books to JK Rowling, Stephen King, or whichever other big name author I think of at the time, and they get me in with their publishers so I can score mad advances and spots on NYT Bestseller list.

Yeah. Right.

No, it's actually a job. It's definitely work. Some days, the body is willing but the brain is weak.
Hey, I'm human (so they say). I have my limits. So, I have to just take a day off to recharge. And on those days, if I'm not out snorkeling or causing general mayhem around Okinawa, I spend some time drawing comics for this blog. Hey, guess what I'm doing today?

Ironically, I'm cartooning about my job today. You know why? Because I freaking love my job. Even on days like today where I just can't get the words on paper in the correct order, I wouldn't trade this for the world.

And it's not just because I get to spend all day, every day writing stories. Or the fact that I get to spend a lot of time dreaming up crazy new places and ways for people to DO THE DEED.

Crazy new places and ways...
(images courtesy

Though that is a perk. I mean, seriously, it's entertaining as all hell. And I love love love writing like I can't even tell you.

But today, I'm highlighting all the reasons I love the fact that I work at home. Now, if you're a fan of The Oatmeal, he touched on a lot of the pros and cons here. If you haven't read that page, do so at once. It's fucking hilarious. Seriously. Go now. Here's the link again in case you missed it.

So I don't need to rehash all the awesomeness of that.

One of the best things about working at home? The commute. You see, this used to be my commute:
Yes, that was my actual commute. 80 fucking miles. Each way. Every damned day. And I had to be at work at 7 am. Do the math.

Then I moved to Virginia, and shaved over 50 miles off my commute, instead condemning myself to grinding through forty-five minutes of some of the planet's most godawful drivers en route to my cubicle:
This morning? My commute took 1 minute, 47 seconds, counting the time it took for me to stop by the fridge for a glass of juice and step around my cat:
So now I'm at work. I work alone. My cat sits on my desk, I have people to talk to via instant message, and sometimes my husband is around, but for the most part, I work solo.

Which means: No overheard conversations from the next cubicle.

If there was one thing that drove me crazy while working in a cubicle environment, it was the conversations my co-workers would have.
True story - One of my co-workers started EIGHT CONVERSATIONS in one day with that line. And I was chained to a desk that was well within earshot, with neither headphones nor earplugs to spare me the Chronicle of the Colonoscapades. EIGHT TIMES.

But no more! I have complete control over my work environment now. No intestinal tales here, no sirree. And it probably benefits the rest of the world, too. I mean, my own conversations these days would be NSFW in any other work environment.
Yes, my friends have as much ADD as I do.

There's also the matter of unwanted conversations. Nothing quite like trying to work, and having someone pester the crap out of you about politics, workplace gossip, moldy lettuce, sports, or other things you couldn't give two shits about. When working at home, relief is but a click away:
Not only do I not have to put up with other people's obnoxious conversations or subject them to my own, there's also the matter of music. I have yet to work in any kind of communal office environment that didn't, at some point, have some teeth gnashing and general spark-striking over the volume or content of music. For whatever reason, headphones have always been forbidden wherever I've worked, so the music battle never ends.
Working at home? There's no arguing over the volume, radio station, or how many times a particular song is replayed. I get to listen to WHATEVER THE FUCK I WANT, and no one else can hear or complain about it.
Yes, those are the most-played songs in my iPod. Don't judge me.

Then there's the perk of not having people watching my every move. So what if a link is NSFW? It's not like anyone knows or cares what I'm looking at on my computer.

Well, aside from Rex.
But Rex doesn't really count. He can't exactly do anything unless he thinks there's a reason to tip off the CIA about my recent searches relating to the climate of northern India, how much gunpowder it takes to create a decent-sized explosion, or aqua regia (all of which I've googled recently).

In an office environment, though, someone is ALWAYS WATCHING:
And it's fucking maddening, amirite?

So I have no one looking over my shoulder. I'm in my pajamas, listening to whatever music I want, blocking out the universe if I feel like it, and generally able to fuck off if the mood strikes me. No time cards. No peer pressure to be a team player. No boss demanding I actually, like, do something.

Which means...I could pretty much not do anything if I felt like it. Yet, I work more hours now than I ever have in my life, and productivity isn't a problem at all. But how? HOW? How does one remain productive without being surrounded by slave drivers and given all the "motivation" that is rich in a corporate environment?

Well, besides the fact that I love what I do and wouldn't trade it for a date with Jared Leto, there is the part where I need to write. My characters want their stories told, and they don't let me sleep until I write those stories. Quite frankly, if you ever X-rayed my skull, chances are, this is what you'd see:
Yes, I'm insane.

~~~
# Polymorphs of PrMnSi2 (calculated, ±0.6 kcal/mol)

1) Cmcm, 71.2 Å³ per formula unit, relative energy 0.0 kcal/mol; a = 4.075 Å, b = 17.517 Å, c = 3.992 Å
   Pr (0.000, 0.101, 0.750): 10 Si at 3.07–3.14 Å, 4 Mn at 3.29–3.32 Å, 6 Pr at 3.99–4.08 Å
   Mn (0.500, 0.250, 0.750): 4 Si at 2.39–2.42 Å, 4 Mn at 2.85 Å, 4 Pr at 3.29–3.32 Å
   Si (0.000, 0.325, 0.750): 4 Mn at 2.39–2.42 Å, 1 Si at 2.44 Å, 4 Pr at 3.14 Å
   Si (0.000, 0.464, 0.750): 3 Si at 2.36–2.44 Å, 6 Pr at 3.07–3.14 Å

2) Cmcm, 74.2 Å³ per formula unit, relative energy 12.4 kcal/mol; a = 4.327 Å, b = 16.285 Å, c = 4.211 Å
   Pr (0.500, 0.395, 0.250): 10 Si at 3.14–3.22 Å, 5 Mn at 3.30–3.39 Å, 6 Pr at 4.02–4.33 Å
   Mn (0.500, 0.187, 0.250): 5 Si at 2.36–2.39 Å, 5 Pr at 3.30–3.39 Å, 4 Mn at 3.66 Å
   Si (0.500, 0.041, 0.250): 1 Mn at 2.37 Å, 2 Si at 2.49 Å, 6 Pr at 3.20–3.22 Å
   Si (0.000, 0.249, 0.250): 4 Mn at 2.36–2.39 Å, 4 Pr at 3.14–3.22 Å

---

# Crystal structures (±0.03 eV/atom)

PrMn7O12
Space group C2/m (No. 12), 40 atoms in the conventional cell
Cell: a = 10.473 Å, b = 7.329 Å, c = 7.474 Å, β = 134.46 °
Pr ×2 at 0.0000 0.0000 0.5000
Mn ×4 at 0.2500 0.7500 0.5000
Mn ×2 at 0.0000 0.0000 0.0000
Mn ×4 at 0.7500 0.2500 0.0000
Mn ×2 at 0.0000 0.5000 0.0000
Mn ×2 at 0.0000 0.5000 0.5000
O ×8 at 0.0135 0.6923 0.3415
O ×4 at 0.8216 0.0000 0.0096
O ×4 at 0.8322 0.0000 0.6366
O ×8 at 0.8103 0.6751 0.8221
Volume 204.7 Å³ per formula unit, formation energy −2.275 eV/atom

---

PrMn2O6
Space group Pmn2_1 (No. 31), 18 atoms in the conventional cell
Cell: a = 7.315 Å, b = 5.243 Å, c = 5.095 Å
Pr ×2 at 0.0000 0.1912 0.0133
Mn ×4 at 0.2485 0.7395 0.0029
O ×2 at 0.5000 0.7310 0.0904
O ×4 at 0.2027 0.4489 0.1980
O ×4 at 0.7918 0.9565 0.2957
O ×2 at 0.5000 0.2314 0.4136
Volume 97.7 Å³ per formula unit, formation energy −2.131 eV/atom

---

# Lattice parameter a in Å of AX2, P6_3/mmc (±0.7%)

A \ X	Mn	Tc	Re
Pr	5.58		5.46
Nd	5.56		5.46
Sm	5.50		5.43
Tb	5.46	5.36	5.40
Dy	5.42	5.35	5.38
Ho	5.39	5.34	5.37
Er	5.36	5.33	5.37
Tm	5.33	5.32	5.35
Lu	5.27	5.29	5.33

---

# Crystal structures (±0.03 eV per atom)

Pr2MoO6
Space group C2/c (No. 15), 72 atoms in the conventional cell
Cell: a = 16.701 Å, b = 11.365 Å, c = 5.515 Å, β = 107.92 °
Pr ×4 at 0.5000 0.1327 0.7500; neighbours 8 O at 2.28–2.55 Å
Pr ×4 at 0.5000 0.6124 0.7500; neighbours 8 O at 2.33–2.77 Å
Pr ×8 at 0.8285 0.8830 0.6137; neighbours 8 O at 2.25–2.74 Å
Mo ×8 at 0.6536 0.8559 0.9398; neighbours 5 O at 1.79–2.19 Å
O ×8 at 0.4251 0.2613 0.9130; neighbours 1 Mo at 2.19 Å, 3 Pr at 2.28–2.38 Å
O ×8 at 0.6063 0.7781 0.6433; neighbours 1 Mo at 1.81 Å, 3 Pr at 2.55–2.77 Å
O ×8 at 0.7303 0.9456 0.8620; neighbours 1 Mo at 1.79 Å, 2 Pr at 2.54–2.65 Å
O ×8 at 0.2722 0.2034 0.7706; neighbours 1 Mo at 1.82 Å, 2 Pr at 2.47–2.51 Å
O ×8 at 0.5813 0.9635 0.9836; neighbours 1 Mo at 1.79 Å, 2 Pr at 2.47–2.54 Å
O ×8 at 0.9074 0.9853 0.4215; neighbours 4 Pr at 2.25–2.46 Å
Volume 124.5 Å³ per formula unit, formation energy -28.19 eV per formula unit

Pr2Mo3O12
Space group Pba2 (No. 32), 68 atoms in the conventional cell
Cell: a = 10.462 Å, b = 10.536 Å, c = 10.880 Å
Pr ×4 at 0.0105 0.1901 0.4734; neighbours 7 O at 2.34–2.49 Å
Pr ×4 at 0.3093 0.0074 0.9999; neighbours 7 O at 2.33–2.50 Å
Mo ×4 at 0.4954 0.2918 0.0951; neighbours 4 O at 1.75–1.80 Å
Mo ×4 at 0.2942 0.0144 0.3798; neighbours 4 O at 1.75–1.80 Å
Mo ×4 at 0.2598 0.2600 0.7374; neighbours 4 O at 1.76 Å
O ×4 at 0.0080 0.3710 0.0472; neighbours 1 Mo at 1.80 Å, 2 Pr at 2.45–2.50 Å
~~~

And yes, this is the best job in the world.

(More cartoons to come soon; still have a couple of deadlines to meet this summer, and then I'll have some more time to draw stick irreverent stick figures)

Tuesday, June 14, 2011

Quick Update

Real life once again has me swamped with deadlines and evildoings, so I'm behind on getting my comics together. Rest assured, though: more stick-figure mayhem is on the horizon. I need to finish the book I'm currently working on, which I expect to be done this week. Then, assuming I'm not irreparably maimed at this weekend's paintball tournament, there will be a comic next week.

On what topic? What crazy tale from my slightly off-kilter world?

Only one way to find out. Stick around...